Last weekend I went to see the movie "How To Be Single". It was a cute movie and I would definitely recommend it. Without giving anything away, I thought the movie did a good job of showing single women that it's important to learn who they are and not lose themselves in a relationship. When I got home after the movie I was inspired to write a manifesto as a single girl. I wanted to remind myself how to cherish this time being single because it won't last forever. So I asked on Facebook and Instagram for women to finish this sentence, "While I am single, I want to appreciate and enjoy..." And with that input and a lot of thoughts that I already had in my head, I wrote this Single Girl Manifesto: I am a single girl. I believe in love, but haven’t found it yet. I choose to be happy being single. I know it will not last forever and I appreciate every moment so that I can look back and know I made the most of it. I am open to falling in love, but will not settle for less than I deserve. I'd rather be alone than be in an unhappy relationship. I am learning to love myself unconditionally. I am figuring out my own identity so that I can be “me” even when I’m in a relationship or when I have started a family. I treat my body with love and respect by eating healthy and by moving and stretching it regularly. I forgive myself for past mistakes and appreciate the lessons I have learned from them. I'll forgive my friends who forget about me when they start dating someone and I'll be there for them if their hearts get broken. I won't forget the "sprinkles" of life, like wearing perfume to bed, lighting candles, and eating good chocolate. I enjoy sleeping in the middle of the bed. I appreciate peace & quiet. I enjoy having a clean and organized house. I spoil myself unapologetically. I go to movies alone and relish the fact that I didn't have to compromise on which movie to see. And I'm glad I don't have to share my popcorn with anyone. I am not afraid to travel alone so that I can see the world and meet new people. If I see an elderly couple holding hands I will hope I can have a love that timeless. I dream about my Prince Charming and I know that one day he will find me. I have a Pinterest board of my fantasy wedding. I know I am right where I am meant to be right now. And I’m excited to see what my future holds. That's all I've got so far, but I'm sure this will change and grow as time goes on. I'd love to hear what other items you would add that you did or do love about being a single lady. Share in the comments below!
Today I'm starting my third week of my third round of 21 Day Fix. An optional part of this week is to do double workouts, so that would be days 15 through 21. Even though this is my third round of 21 Day Fix, I wasn't quite ready to take on double workouts in my first two rounds. But this time, I've decided to push myself and make the commitment to do two workouts a day for every day this week! I know that working out 14 times in one week is not going to be easy, but at the same time I'm actually excited for this challenge to see how hard I can push myself. I'm ready to step outside of my comfort zone and make this happen. So today, for example, I did a 30 minute full-body workout that includes a mixture of cardio and strength training. I've been doing this routine weekly ever since I started 21 Day Fix and it's still tough to get through. I'm always red-faced and drenched in sweat by the time I get it done. But I'm always proud of myself for starting another week on a strong note, so that feels good. Then later today I'll be doing an ab workout. It should take about 20 minutes, so all together I'll have worked out for about 50 minutes today. That's not even very extreme, but the tough part is that they want you to do the workouts at different times so that you're getting your metabolism revved up twice in a day. It's actually really smart and it's supposed to help get you even better results. Speaking of results, I weighed myself this morning and have lost 18.2 pounds so far. Just last week I lost 2.2 pounds, which puts me right on track to hit my goal weight before my cruise at the end of April. All I need to do is keep up the hard work and I should be looking and feeling pretty darn good by the time I go on my trip. I can't wait! Another exciting thing happening this week is that my team is hosting a coaching sneak peak event on Facebook, so if you've ever wondered what I do as a Beachbody coach, now is a great time to jump in and learn what it's all about. And, on top of everything else, I announced today that there will be an accountability group starting on March 7. This group is a great way to give yourself a kickstart and really dive into a program. The last day to sign up is next Monday, so don't delay if this is something you're interested in. Okay, so I just dumped a lot of information on you at once. So if you're interested in the coaching sneak peak or in joining the accountability group, either comment below or email me at [email protected]. And don't forget to bookmark this blog if you like it and share it with any friends who might also enjoy reading it!
You've probably heard of overnight oats before and you may have already tried them and loved them. But I'm late to the bandwagon and just realized how amazing they are. I had tried overnight oats a few months ago and didn't like the texture, so I had written them off as not being for me. And then I found steel cut oats and fell in love with them. I decided to give overnight oats one more shot and I'm so glad I did because they were amazing! So here are some recipes that I'll be trying over the next few days. Here's the recipe from Dashing Dish for Strawberry Shortcake Overnight Oats. Here are two recipes that I found on Fit Foodie Finds And here are a couple of other recipes from Amy's Healthy Baking and Food Done Light. Let me know in the comments if you have any other recipes for overnight oats that you would recommend.
As of today, I have been a Beachbody coach for exactly four months. In some ways it's gone incredibly fast and in other ways it's been the longest four months of my life (for both good and bad reasons). I feel like I've already shared all of my good experiences over the last four months, to the point where I almost feel fake by not talking about the hard things I've gone through. So today I'm going to be completely open and transparent about how hard the last four months have been. I'm not sharing this to be a downer or to get you to feel sorry for me. I simply want to show you that behind all of the upbeat posts and shiny pictures is someone who is just as real and broken as anyone else. Let's start at the beginning. Four months ago when I signed up as a coach I was in one of the darkest periods in my life. I had basically hit rock bottom. When I looked in the mirror I didn't recognize myself, both physically and emotionally. Physically, I was the heaviest I had ever been in my entire life, literally 100 pounds overweight. And emotionally, I felt empty inside, which showed in my eyes when I looked in the mirror. I was desperate for a change and had thought of many ways that I could start over, from starting a new job to moving across the country. I was in dire need of a fresh start. When I heard about the Beachbody coaching opportunity I knew immediately that it was what I had been waiting for. This was the change that would give me the opportunity to start new and find the old me. My plan was to follow 21 Day Fix and get back to a healthy weight while also building my own business, which would give me both purpose and passion back into my life. At first I felt euphoric and I was amazed at how much better I felt almost immediately. I was excited to get out of bed each day and I had pages of lists on everything that I wanted to accomplish. And I was making it happen. I quickly started to lose weight and was getting positive feedback about my choice to start my own business. I felt unstoppable. But then reality started to set in. Not every day was a great day and I started to lose those feelings of euphoria. There were days when I just couldn't make myself work out, even though I knew that was one of the main tasks of being a coach and even though losing weight and getting healthier was something that I wanted more than anything else. Sometimes that just wasn't even enough to get me moving. And so I started to doubt myself and wonder if I was really cut out to be a coach. I was determined to share my story and hoped I was still inspiring people to change their lives, but at the same time I was starting to lose momentum in changing my own life. Around the holidays I basically gave up on trying to be productive and stopped trying to stay on track. I told myself that once the new year hit I would get back to it and start fresh...again. Six weeks have gone by since the new year started and honestly, things still aren't where I would like them to be. This past week I was in Texas for work and I had every intention of working out in my hotel room each night and of making healthy food choices despite the fact that I would be eating out every meal for four days. While I did give myself some leeway on food choices, I was able to start each day with a healthy breakfast and also accomplish my goal of not eating any dessert while I was gone. But…I did zero workouts. So that makes me feel like crap. I told myself I would do something and I didn't do it. Period. Today's a new day and another fresh start, so to speak. I've got plans for getting back on track (again) and am hopeful that I can stick to it this time. Truthfully I was almost too afraid to weigh myself this morning because I didn't want to see how much progress I've lost. When I did weigh myself I realized that I haven't lost any weight for a month. Sigh. I am hopeful that I will have a good week and can eat healthy and work out and basically treat my body the way it deserves to be treated, which is with respect and love. So that's it, that's my whole story. Thankfully it doesn't end here and there's plenty of time to turn things around and build the life I've imagined. I'm determined not to give up and I am grateful to know that I'm not alone. I truly appreciate all of the love and support I've been given by the people in my life. I do realize I am my own biggest critic and am going to start focusing on how I can make each day count. I hope this was helpful for you to hear. We all know that no one's life is perfect and that everyone publicly shares the good stuff and tends to gloss over the not-so-good stuff. My main goal is to be open and honest with you throughout my journey so that you know you're not the only one who has bad days. If I can help just one person get through a hard day they are having then I have accomplished my goal.
If you’ve been reading the last four posts about the coaching sneak peak, then you’ve already learned a lot about being a Beachbody coach. Now you know what a coach is and what a day typically looks like for a coach. I have also answered some frequently asked questions and told you my story about how being a coach has changed my life. So now it’s time for you to think about whether or not you think this is an opportunity you’d like to take. Maybe you’ve been thinking about this over the last few days as my posts have been published. Or maybe you are just now considering this as an option. Either way, just remember that coaching is about living a happier, healthier, and more fulfilling life. It doesn’t matter what your goals are (physical, financial, etc), the end result is helping other people change their lives. I’d like to share something from the head coaches of my team. This is a list they published that explains who would make a great coach. So, as a recap of what we would consider an "IDEAL COACH":
At this point I’ve given you an overview of what it looks like to be a coach and how it could affect your life. Now it’s up to you to decide whether you’re ready. Some coaches just know that this is what they are supposed to do. And some coaches are still hesitant but know that they need to at least try this out to decide if it’s the right path for them. You might just need to take the opportunity and invest in growing yourself. Remember, we all start small and out of our comfort zone. This is about deciding that you want more out of life so you can live your best life possible. Here are some options for you:
Leave a comment below or email me at [email protected] and I will help you figure out what to do next! Usually I consider myself a planner. I make checklists and write out pros and cons before making a big decision. However, when I heard about the Beachbody coaching opportunity I somehow had a feeling it was exactly what I wanted to do almost immediately. I just knew in my gut that this was the change I had been looking for. I had wanted something in my life that would give me purpose and passion, and being a coach helped me find both of those. Here’s a video explaining my mindset when I signed up and how being a coach has affected my life. One of the most amazing parts of being a Beachbody coach is the community you are a part of. Not only are you a part of the team you signed up with, you will also have the chance to build your own team of coaches. The team I’m a part of is called Inspire Joy. Isn’t that an awesome name? This is a group of women who are all so inspiring and encouraging to anyone who joins them. You really will feel like you’re part of a family. They will help you through your rough patches and celebrate your successes. It’s truly an amazing experience! So now the next step is as simple as deciding that you don’t want to let this opportunity pass you by! The possibilities are truly endless, all you need to do is figure out what will make you happier & healthier and then make it happen. I can’t wait to work with you and see what you’ve got in store! When you’re ready to take the leap of faith, email me at [email protected] and we will figure out how to get you started on the next chapter of your new life!
Here are some questions that I asked when I was deciding to sign up as a Beachbody coach. Everyone has fears and doubts before they decide to sign up, but ultimately once you know what to expect as a coach you really will see what an amazing opportunity it is! Do I have to be at my goal weight in order to be a coach?
Will I be a salesperson? Will I be bothering my friends and family?
If I’m not a salesperson, how do I make money?
Now I have some questions for you:
If you answered yes to either of these questions, I can help you get past these issues and really re-define your vision for your life and your future. Are you ready to change your life? If so, don’t wait another minute! Email me at [email protected] and we will start talking about how your life is going to change!
A typical day as a Beachbody coach is broken into what are called “3 Vital Behaviors”. Here is a description of each behavior as well as how they can be completed each day. Product of the Product:
Personal Development:
In order to complete these 3 Vital Behaviors, you can schedule a “power hour” for yourself each day. It’s all about working smarter, not harder. You will get out of your business whatever you put into it. When combined, these three daily tasks will snowball together and you can begin to see huge results in a short amount of time. I want to show you how this is an opportunity to be a part of something truly special and life changing. Believe in yourself and anything can happen! I can’t wait to work with you, so if this is something you can’t pass up, let me know in the comments below or email me at [email protected] and we can start talking about next steps!
Welcome to my coaching sneak peak blog series! I am so excited that you are interested in learning more about what it’s like to be a Beachbody coach. I truly believe this is something that could make your life better and you will be amazed at how great it feels! I think you have found this series at the exact right moment and for the exact right reason, which means you want to help others and to become a better and healthier version of you. A coach is simply a person who has signed up with Beachbody to coach others in their health and fitness journeys. You don’t have to be an expert in order to be a coach; all you need to do is be willing to start your own journey and help others as they start theirs. As a coach you will share your story and inspire others to join you. Coaching is for people:
That’s it! It really is that simple! In case you want to hear a little bit more, here's a quick video about who makes a good Beachbody coach: Tomorrow I will go over a typical day as a Beachbody coach so you can see what it involves on a daily basis.
Until then, if you already know that this is an opportunity you cannot miss, don’t wait until this 5 day series is over, let me know now so that I can help you get the ball rolling and jump into this amazing opportunity! I wanted to put together a series of blog posts to explain what it’s like to be a Beachbody coach and how you can decide whether it’s the right opportunity for you. Coaching has been the best decision I’ve ever made, so I want every single one of you to know how amazing it can be and not miss the chance to change your own life for the better. Over the next five days I will be writing the following posts:
My hope is that you will be able to use these posts to learn about what it takes to be a Beachbody coach. It’s a big decision to sign up as a coach, so I want to provide as much information as possible so you can make an informed decision on whether this will be a good choice for you. So stay tuned each day this week for more information about being a coach. Feel free to comment below with any questions I can try to answer for you over the course of the week. |
AuthorMy name is Beth and I live in Denver. I am a single lady in my 30's and wanted to start sharing my awesome and amazing life through a blog. Categories
January 2018

One line below contains "Cc1nnn(B([O])O)c1O". Quote it in full.

'''
Bond dissociation enthalpies (computed, gas phase, 298.15 K, machine-learned potential, ±2 kJ/mol):

Cc1nncnc1C(=O)c1cnnnc1NN

| bond | radicals formed | bond dissociation enthalpy (kJ/mol) |
| --- | --- | --- |
| C-C | [CH3] (methyl radical) + NNc1nnncc1C(=O)c1[c]nncn1 | 434.6 |
| C-C | Cc1[c]ncnn1 + NNc1nnncc1[C]=O | 367.8 |
| C-C | Cc1nncnc1[C]=O + NNc1[c]cnnn1 | 410.3 |
| C-N | Cc1nncnc1C(=O)c1[c]nnnc1 + [NH]N | 384.9 |
| N-N | Cc1nncnc1C(=O)c1cnnnc1[NH] + [NH2] (amino radical) | 284.7 |
| C-H | [CH2]c1nncnc1C(=O)c1cnnnc1NN + [H] (hydrogen atom) | 385.8 |
| C-H | Cc1nn[c]nc1C(=O)c1cnnnc1NN + [H] (hydrogen atom) | 465.9 |
| C-H | Cc1nncnc1C(=O)c1[c]nnnc1NN + [H] (hydrogen atom) | 448.4 |
| N-H | Cc1nncnc1C(=O)c1cnnnc1[N]N + [H] (hydrogen atom) | 331.7 |
| N-H | Cc1nncnc1C(=O)c1cnnnc1N[NH] + [H] (hydrogen atom) | 349.6 |

Cc1nncnc1F

| bond | radicals formed | bond dissociation enthalpy (kJ/mol) |
| --- | --- | --- |
| C-C | [CH3] (methyl radical) + Fc1[c]nncn1 | 435.3 |
| C-F | Cc1[c]ncnn1 + [F] (fluorine atom) | 516.9 |
| C-H | [CH2]c1nncnc1F + [H] (hydrogen atom) | 385.0 |
| C-H | Cc1nn[c]nc1F + [H] (hydrogen atom) | 465.3 |

Cc1nnn(B(O)O)c1O

| bond | radicals formed | bond dissociation enthalpy (kJ/mol) |
| --- | --- | --- |
| C-C | [CH3] (methyl radical) + OB(O)n1nn[c]c1O | 473.7 |
| B-N | CC1=C(O)[N]N=N1 + O[B]O | 491.3 |
| B-O | Cc1nnn([B]O)c1O + [OH] (hydroxyl radical) | 646.9 |
| C-O | Cc1[c]n(B(O)O)nn1 + [OH] (hydroxyl radical) | 496.8 |
| C-H | [CH2]c1nnn(B(O)O)c1O + [H] (hydrogen atom) | 383.3 |
| O-H | Cc1nnn(B([O])O)c1O + [H] (hydrogen atom) | 519.7 |
| O-H | Cc1nnn(B(O)O)c1[O] + [H] (hydrogen atom) | 335.2 |
'''

| O-H | Cc1nnn(B([O])O)c1O + [H] (hydrogen atom) | 519.7 |